Cellular Cruising for Casual Sex
By Justin Hall, Wed Apr 21 23:00:00 GMT 2004

-- a table of results --
Bond dissociation enthalpy by substituent, calculated (gas phase, 298.15 K, machine-learned potential, ±0.02 eV)

{"substituent": "acetoxy", "molecule": "CC(=O)OC(N)C(=O)OCS(C)(=O)=O", "product": "CC(=O)OC(N)C(=O)O[CH]S(C)(=O)=O + [H]", "bond_dissociation_enthalpy_ev": 4.406}
{"substituent": "chloro", "molecule": "CS(=O)(=O)COC(=O)C(N)Cl", "product": "CS(=O)(=O)[CH]OC(=O)C(N)Cl + [H]", "bond_dissociation_enthalpy_ev": 4.359}
{"substituent": "hydroxymethyl", "molecule": "CS(=O)(=O)COC(=O)C(N)CO", "product": "CS(=O)(=O)[CH]OC(=O)C(N)CO + [H]", "bond_dissociation_enthalpy_ev": 4.370}
{"substituent": "isopropyl", "molecule": "CC(C)C(N)C(=O)OCS(C)(=O)=O", "product": "CC(C)C(N)C(=O)O[CH]S(C)(=O)=O + [H]", "bond_dissociation_enthalpy_ev": 4.320}
{"substituent": "acetamido", "molecule": "CC(=O)NC(N)C(=O)OCS(C)(=O)=O", "product": "CC(=O)NC(N)C(=O)O[CH]S(C)(=O)=O + [H]", "bond_dissociation_enthalpy_ev": 4.352}
{"substituent": "cyano", "molecule": "CS(=O)(=O)COC(=O)C(N)C#N", "product": "CS(=O)(=O)[CH]OC(=O)C(N)C#N + [H]", "bond_dissociation_enthalpy_ev": 4.421}
{"substituent": "nitro", "molecule": "CS(=O)(=O)COC(=O)C(N)[N+](=O)[O-]", "product": "CS(=O)(=O)[CH]OC(=O)C(N)[N+](=O)[O-] + [H]", "bond_dissociation_enthalpy_ev": 4.299}
{"substituent": "tert-butyl", "molecule": "CC(C)(C)C(N)C(=O)OCS(C)(=O)=O", "product": "CC(C)(C)C(N)C(=O)O[CH]S(C)(=O)=O + [H]", "bond_dissociation_enthalpy_ev": 4.315}
{"substituent": "formyl", "molecule": "CS(=O)(=O)COC(=O)C(N)C=O", "product": "CS(=O)(=O)[CH]OC(=O)C(N)C=O + [H]", "bond_dissociation_enthalpy_ev": 4.397}
{"substituent": "benzyl", "molecule": "CS(=O)(=O)COC(=O)C(N)Cc1ccccc1", "product": "CS(=O)(=O)[CH]OC(=O)C(N)Cc1ccccc1 + [H]", "bond_dissociation_enthalpy_ev": 4.360}
{"substituent": "methylsulfonyl", "molecule": "CS(=O)(=O)COC(=O)C(N)S(C)(=O)=O", "product": "CS(=O)(=O)[CH]OC(=O)C(N)S(C)(=O)=O + [H]", "bond_dissociation_enthalpy_ev": 4.449}
{"substituent": "methoxy", "molecule": "COC(N)C(=O)OCS(C)(=O)=O", "product": "COC(N)C(=O)O[CH]S(C)(=O)=O + [H]", "bond_dissociation_enthalpy_ev": 4.357}
{"substituent": "aminomethyl", "molecule": "CS(=O)(=O)COC(=O)C(N)CN", "product": "CS(=O)(=O)[CH]OC(=O)C(N)CN + [H]", "bond_dissociation_enthalpy_ev": 4.332}
{"substituent": "carbamoyl", "molecule": "CS(=O)(=O)COC(=O)C(N)C(N)=O", "product": "CS(=O)(=O)[CH]OC(=O)C(N)C(N)=O + [H]", "bond_dissociation_enthalpy_ev": 4.384}
{"substituent": "cyclopropyl", "molecule": "CS(=O)(=O)COC(=O)C(N)C1CC1", "product": "CS(=O)(=O)[CH]OC(=O)C(N)C1CC1 + [H]", "bond_dissociation_enthalpy_ev": 4.366}
{"substituent": "methoxycarbonyl", "molecule": "COC(=O)C(N)C(=O)OCS(C)(=O)=O", "product": "COC(=O)C(N)C(=O)O[CH]S(C)(=O)=O + [H]", "bond_dissociation_enthalpy_ev": 4.433}
{"substituent": "acetyl", "molecule": "CC(=O)C(N)C(=O)OCS(C)(=O)=O", "product": "CC(=O)C(N)C(=O)O[CH]S(C)(=O)=O + [H]", "bond_dissociation_enthalpy_ev": 4.331}
{"substituent": "fluoro", "molecule": "CS(=O)(=O)COC(=O)C(N)F", "product": "CS(=O)(=O)[CH]OC(=O)C(N)F + [H]", "bond_dissociation_enthalpy_ev": 4.331}
{"substituent": "ethyl", "molecule": "CCC(N)C(=O)OCS(C)(=O)=O", "product": "CCC(N)C(=O)O[CH]S(C)(=O)=O + [H]", "bond_dissociation_enthalpy_ev": 4.326}
{"substituent": "bromo", "molecule": "CS(=O)(=O)COC(=O)C(N)Br", "product": "CS(=O)(=O)[CH]OC(=O)C(N)Br + [H]", "bond_dissociation_enthalpy_ev": 4.365}
{"substituent": "mercapto", "molecule": "CS(=O)(=O)COC(=O)C(N)S", "product": "CS(=O)(=O)[CH]OC(=O)C(N)S + [H]", "bond_dissociation_enthalpy_ev": 4.381}
(end of the data)

Have our chances of "hooking up" been augmented by mobile devices? A talk with sociologists and historians about technologies of dating and their effects on human desire.

Are mobile phones likely to contribute to any long-term changes in the way humans practice courtship and the pleasure of partnering? As a flood of dating and matchmaking sites jostle to introduce us to more people, faster, will that lead to a proliferation of promiscuity? A pressing issue with potential for prurience - I looked to sociologists and historians for sober insights.

From Front Porch to Back Seat

University of New Mexico American Studies Professor Beth Bailey wrote From Front Porch to Back Seat, a book describing the major evolution of U.S. courting between the 1920s and the 1960s. Dating, a uniquely urban phenomenon, had largely replaced more traditional forms of courtship by the 1920s, according to Bailey. From the text: "Dating moved courtship into the public world, relocating it from the family parlors and community events to restaurants theaters and dance halls. At the same time, it removed couples from the implied supervision of the private sphere - from the watchful eyes of family and local community - to the anonymity of the public sphere." Within that context of free-floating dates, people who had previously only met potential mates in the context of church, family or local community were now participating in mass culture together: enjoying theater, cinema, dancehalls or amusement parks. Mobility, autonomy - it sounds like the mobile phone revolution. But these changes were fuelled by the popularization of the automobile, a technology that had a huge impact on human relationships.

Cars were the tools that kids could use to leave Bailey's "watchful eyes of family and local community" to share intimate time. According to Bruce Dorsey, a Professor of History at Swarthmore College in Pennsylvania, "The car allows travel between spaces, and it can be its own space." Mobile devices continue this evolution, presenting a private space for communication separate from physical location. Similar to Dorsey remark about the car, the mobile internet is both its own space, and it can be used to form connections between people in real space.

Please, Computer, Help me Find the People around Me.

Social network and dating sites on the desktop internet are steadily migrating into mobile space. These services promise to leverage buddy lists and extensive personal profiles into something like machine prediction of social interactions, or rather machine matchmaking. Fill out enough information, the theory goes, and you'll be findable by the soul mate search engine. Location adds some spice to this odd mix. By carrying your internet dating terminal around with you, you're more potentially available all the time, and especially available to the people around you.

Fancy a Tooth?

Confronted with the capacity to meet people in the moment, some folks think immediately of turgid liaisons. A mini-phenomenon emerged early in 2004, as dozens of Brits spoke eagerly of "Toothing." Toothing involves sending out random horny queries to nearby people over short-range Bluetooth-based messaging. Early Toothing tales involved heavy panting and open blouses in commuter rail water closets.

What an exciting proposition! Without having to unzip my fly, I can wave my phone around to show that I'm ready for something randy. And so everyone with a mobile phone might be a possible candidate for some kind of particular tryst! I'm in the mood for a hug from a buxom lady - let's see if there's any nearby.

That fantasy might break down along gender lines, ie, the LoveGetty problem where more men subscribe than women, and all you see are blinking blue dots all around you. And there are questions of safety for women as well. How can we use technology to properly filter these kinds of physical exchanges, and invite both shy and bold to add themselves to the pool of potential players?

Social Mores?

Perhaps most people wouldn't want to use their phones to coordinate play with strangers. Nalini Kotamraju is a PhD candidate at UC Berkely, a sociologist specializing in the everyday uses of information technology. In her ethnographic studies with teenagers from the United Kingdom and the United States, she observed that people primarily communicate with people they already know, from pre-mobile circumstances. The bulk of people's relationships come from their class, their schooling, their established social group. Mobility has not immediately disrupted those patterns, she asserts.

New technologies like mobile phones and their ever-evolving communications applications present new modes of interaction, new ways of courtship, she acknowledges, but within the existing framework of social mores. And social mores take a long time to evolve.

Speaking by phone from her San Francisco apartment, Kotamraju didn't see how trolling for strangers with your mobile device is any different than trolling for strangers at a bar. I argued that you can be quite specific with technology - specific about the characteristics of the person you want to meet, and specific about the acts you want to perform. Well, she argued, you could probably cruise a bar that caters to that crowd, or those behaviors. She continued: sociologists would resist saying the technology-enabled space of mobile dating is all that revolutionary if it's just reproducing an existing real world space.

Well, I replied, I can be trolling in the bar, and trolling online - at the same time! I've doubled my odds, maybe tripled them - I'm passively advertising myself in multiple venues. And doesn't that make it more likely that I'll have more trysts?

That begs the core question, she said: what happens when meeting strangers for quick hook-ups is easy. "Mobility does introduce a new component," she muses, "Before on a dating site, you're sending out messages and waiting for a reply. What if you shorten that time? I'm around the corner, and wearing a red shirt." What happens, she argues, is not clear cut: "What's technologically possible is not necessarily socially desirable."

Bondage Bounded Populations

If mobile devices make it easier and more convenient to have random short-term intimate encounters with relative strangers, will a great number of people want to do that? We'll have to look back in twenty years to see if this sort of thing is happening, I remarked. Sorry, Kotamraju laughed, sociologists might not be useful then either: "Casual hook-ups are one of the things that sociologists have done the poorest job with. We just don't know enough about casual sex."

Andrew Fiore doesn't necessarily know a lot about casual sex either, but he has been observing trends in online dating. Fiore is studying personals sites in the Sociable Media Group at MIT. I caught him on the phone in Boston just days before he was to host an academic workgroup on online dating in Vienna. He believes that online dating sites offer "a higher hit rate in a somewhat bounded population." Fiore lists off a few of the unique criteria on dating sites, like those that cater to potential Indian dating partners: fields for selecting your caste and specific skin tone.

Success in bounded populations would seem to be an argument against an open channel for advertising sexual availability on mobile devices. If caste and skin tone are mixed in with sexual preference, location, and mood, it's hard to believe most people would ever find a random stranger for furtive touching during the morning commute. Perhaps it will be a duel between specificity and urgency, fueled by all that people are willing to say in non-face-to-face flirting.

Undoubtedly, millions of experiments in human hooking up over mobile devices are taking place around the globe today. Until these result in a widely accepted protocol for moment-to-moment mobile meeting, we'll probably have to continue to lift our heads from our phones to see about getting some immediate action.

After signing up for 28 separate online dating sites, writer Justin Hall now practices location-based dating with his mobile device from the privacy of his home in Oakland California. His adventures are chronicled on Links.net.